Count the lines further on that hold "Relaxed".

'''
## Relaxed crystal structure (calculated, ±0.03 eV per atom)

### RbI
Space group Pm-3m (No. 221), 2 atoms in the conventional cell
Cell: a = 4.338 Å
Rb ×1 at 0.5000 0.5000 0.5000
I ×1 at 0.0000 0.0000 0.0000
Volume 81.6 Å³ per formula unit, formation energy −3.42 eV per formula unit
'''

1